The last of the events organised by Living Stones, St Mary the Virgin, Iffley took place on Saturday 8 September, 2.00 – 5.00 Iffley Church Hall OX4 4EG, focussing on how the world changed in the 12th century when Iffley Church was built.
In ‘Encountering the Other: Conflict and connection in 12th-century Europe’, Dr Teresa Witcombe took us on a tour from Oxford to Toledo and back with Daniel of Morley, a scholar whose works are still preserved in the Bodleian Library. This century also saw the first Latin translation of the Qur’an (produced by an Englishman, Robert of Ketton, in the 1140s), and an increasing curiosity about the world beyond the Latin west.
This was followed by a workshop on the spread of secular music with Ian Pittaway; follow him on Ian presented medieval harp, symphonia, gittern and citole. Playlist:
0:04:14 Sainte Nicholaes godes druð (Godric of Finchale, England, died 1170)
0:08:49 Cuers desirous apaie = A heart that is yearning (Blondel de Nesle, France, c. 1155–1202)
0:17:58 Ce fu en mai = It was in May (Moniot d’Arras, France, fl. c. 1213 – d. 1239)
0:23:00 Danse (Manuscrit du roi, France, c. 1300)
0:27:57 brid one brere = bird on a briar (anonymous, England, c. 1290)
0:34:55 Mirie it is (anonymous, England, c. 1225)
0:43:36 Sumer is icumen in (anonymous, England, c. 1250-60) [with audience participation – listen out for the cuckoo!]
0:49:25 La seconde Estampie Royal – The second Royal Estampie (Manuscrit du roi, France, c. 1300)
0:53:55 untitled estampie (anonymous, England, c. 1270)
1:16:16 Edi beo thu heuene queene (anonymous, England, c. 1265–90)
We hope to continue the theme next year with a focus on the symbolism of the architectural features and carvings around the church. Please get in touch if you are interested in sharing your research! For contact details and this year’s programme see
Iffley Church was built in the 1160s. Its lavish design and ornamentation clearly express complex ideas that were topical then but which mystify today’s visitors. Living Stones, the church’s education and heritage programme, is exploring the changing world of the building’s patron and parishioners. This year a series of study days focuses on life and scholarship in the twelfth century.
On 18 May 2024, the opening talks focussed on manuscripts from St Frideswide’s Priory and records of pilgrims to St Frideswide’s shrine with Andrew Dunning and Anne Bailey. On 13 July 2024, Emily Winkler presented interpretations of the past, and Stewart Tiley immersed us in book creation:
Dr Andrew Dunning, St Frideswide’s Legacy: Literature and Local Care in Twelfth-Century Oxford
The canons of St Frideswide’s Priory relaunched what later became Christ Church Cathedral in the 12th century. The Priory became a locally renowned place of pilgrimage attracting large numbers of women looking for healing for themselves and their families. Surviving miracle stories show the concern that the canons took for local pastoral care, and their efforts to reach equally ‘the rich and the poor, the small with the great’.
The piece is interrupted here by numbers from a calculation:
'''
Geometry and vibrations (calculated, gas phase, Å, at the energy minimum):

NS(=O)(=O)[C@H](CCO)S(=O)(=O)c1nn[nH]n1, C4H9N5O5S2:

Harmonic vibrations (cm^-1): 41, 57, 61, 82, 103, 150, 166, 180, 198, 204, 239, 263, 275, 276, 309, 351, 395, 411, 429, 479, 500, 505, 561, 568, 627, 632, 650, 707, 731, 757, 817, 867, 912, 936, 1028, 1052, 1055, 1094, 1103, 1109, 1122, 1169, 1180, 1191, 1203, 1220, 1255, 1269, 1331, 1333, 1377, 1389, 1406, 1419, 1421, 1423, 1482, 1511, 1518, 1574, 3061, 3065, 3075, 3108, 3127, 3518, 3643, 3647, 3808
Zero-point energy: 111.1 kcal/mol
Entropy at 298.15 K (vibrations below 60 cm^-1 counted as 60): 527.6 J/(mol K)
Rotational constants (GHz): 0.733, 0.350, 0.327

25
C4H9N5O5S2
O 0.194 -0.393 3.288
O -2.333 -1.108 -0.810
N -2.017 3.163 -1.525
H 3.204 -0.921 -0.235
C -0.185 -0.271 0.411
H 0.230 -2.408 3.103
N 2.232 -0.922 -0.508
O 1.299 1.409 -0.890
C 0.521 -1.534 2.523
C -1.405 1.144 -1.649
S -1.080 -0.510 -1.134
N -1.623 2.830 -2.741
S 1.453 0.379 0.084
H 1.595 -1.589 2.348
H -0.697 0.533 0.946
H 2.065 -1.065 -1.496
N -1.887 2.080 -0.806
N -1.224 1.581 -2.882
O -0.205 -1.112 -2.090
H 0.816 0.296 3.039
H -1.625 3.489 -3.502
H 0.141 -2.397 0.587
H -1.295 -1.769 1.398
C -0.241 -1.580 1.199
O 2.069 0.674 1.341

COC[C@@H]1C=C[C@H](Br)C=C1, C8H11BrO:

Harmonic vibrations (cm^-1): 23, 83, 98, 135, 186, 215, 234, 270, 333, 390, 473, 488, 572, 583, 680, 758, 801, 849, 914, 954, 984, 998, 1004, 1024, 1063, 1108, 1132, 1170, 1174, 1186, 1189, 1222, 1231, 1255, 1306, 1364, 1388, 1413, 1429, 1446, 1481, 1500, 1512, 1527, 1679, 1724, 2974, 2998, 3006, 3024, 3055, 3105, 3142, 3160, 3179, 3190, 3198
Zero-point energy: 109.5 kcal/mol
Entropy at 298.15 K (vibrations below 60 cm^-1 counted as 60): 428.2 J/(mol K)
Rotational constants (GHz): 1.865, 0.424, 0.397

21
C8H11BrO
H 1.263 -2.512 -2.132
C -1.318 0.365 -0.242
H 1.085 -1.716 -3.712
H 2.484 -1.342 -2.681
Br -1.542 -1.107 3.307
H 0.904 -1.195 -0.191
C 0.110 0.812 -0.242
H -3.078 -0.099 0.808
C -2.055 0.246 0.864
C 1.017 -0.285 -0.793
H 1.584 1.635 1.184
C -1.529 0.564 2.214
H 0.213 1.660 -0.929
H -2.215 1.188 2.781
H -1.746 0.115 -1.203
H 2.066 0.032 -0.735
C 0.583 1.226 1.115
O 0.658 -0.531 -2.132
H 0.250 1.415 3.182
C 1.416 -1.581 -2.686
C -0.149 1.110 2.224

O=S(=O)(c1cc(F)c2cn[nH]c2c1)c1nnc[nH]1, C9H6FN5O2S:

Harmonic vibrations (cm^-1): 19, 37, 42, 123, 142, 171, 196, 224, 248, 270, 288, 310, 342, 358, 427, 460, 512, 532, 556, 583, 600, 606, 652, 667, 672, 686, 713, 760, 790, 855, 867, 871, 878, 928, 952, 964, 1011, 1040, 1086, 1098, 1106, 1132, 1177, 1219, 1221, 1231, 1323, 1332, 1336, 1393, 1399, 1411, 1436, 1461, 1489, 1498, 1521, 1540, 1631, 1673, 3223, 3225, 3272, 3284, 3647, 3686
Zero-point energy: 100.6 kcal/mol
Entropy at 298.15 K (vibrations below 60 cm^-1 counted as 60): 497.5 J/(mol K)
Rotational constants (GHz): 0.711, 0.241, 0.234

24
C9H6FN5O2S
H -1.091 4.405 2.620
N -1.278 2.274 2.414
O -2.885 -0.594 0.754
C 0.943 -0.897 0.872
C -1.525 1.549 1.292
C -0.338 -0.726 0.302
N 0.567 -1.533 -3.163
C 0.470 -1.276 -1.833
S -1.649 -0.207 1.346
C -0.618 -0.905 -1.036
H 3.604 -2.061 -2.485
C 1.975 -1.265 0.051
O -1.329 -0.531 2.706
F 3.199 -1.449 0.552
H 1.097 -0.765 1.932
H -1.616 -0.759 -1.420
N -1.635 2.320 0.244
N 1.820 -1.865 -3.536
C -1.255 3.558 1.979
C 1.767 -1.462 -1.319
H -0.155 -1.494 -3.857
H -1.161 1.900 3.340
C 2.555 -1.829 -2.441
N -1.461 3.613 0.685

N[C@]1(CO)CCCO[C@]1(F)C[C@@H](B(O)O)c1cnnnc1, C11H18BFN4O4:
'''
Dr Anne E. Bailey, St Frideswide’s Female Pilgrims in the Middle Ages.
Further information on Dr Anne E. Bailey’s work can be found on her publications page. More on the Pilgrimage Study Day on 25 June 2024, co-organised be her, with a keynote address by Andrew Dunning and the Pilgrimage walk along St Frideswide’s Way (26-29 June 2024), a guided walk with prayers and reflection to launch the new pilgrimage route between Oxford and Reading. Led by Dr Anne Bailey, Canon Sally Welch, and Revd Dr Zachary Guiliano. Pilgrims were blessed at the beginning of the journey by the Bishop of Oxford.
Header image: The Norman West porch of St Mary the Virgin, Iffley
Fans of Fantastic Beasts may know about bestiaries: collections describing both local and exotic animals, given a moral or allegorical interpretation and sometimes sumptuously illustrated. The Bodleian Library’s MS. Bodley 764 is one example, made in thirteenth-century England. Such writings reflect a desire to harmonize research on the natural world from classical and biblical texts with lived experience.
These excerpts feature geese, bees, sheep, and peacocks at Port Meadow, the Botanic Garden, Wytham Woods, and University Parks. If David Attenborough had lived in the Middle Ages, Planet Earth might have sounded something like this.
The goose calls its night watch to witness by its persevering noise. No animal senses a human’s smell like a goose. The Gauls’ assault on the Capitol was detected by its noise. Thus Rabanus says: ‘This bird can symbolize foreseeing people, keeping a good watch over their guard.’ [Rabanus Maurus, De uniuerso 8.6.46]
Now there are two kinds of geese: domestic and wild. Wild geese fly high and in a row, and they symbolize those who live far removed from earthly status by living well. But domestic geese live together in villages, often calling out; they wound one another with their beaks. They symbolize those who, although they love a gathering, spend their time on gossip and back-biting.
All wild geese are ash-grey in colour, and I have never seen one that was multicoloured or white. But in domestic geese, there is not only the ash-grey colour but also multicoloured and white. Wild geese have the ash-grey colour because those who are far from the world take a low garb of repentance. But those who dwell in cities or in villages wear clothing of a more beautiful colour.
A goose senses the smell of a person arriving before the rest of the animals; it does not cease to call out at night, because a prudent person recognizes others, however far away, through their evil or good reputation. Therefore, when a goose senses the smell of one arriving by night, it does not cease to call out, because when a prudent brother sees thoughtless offences of ignorance in others, he should call out. The noise of geese was once of use to the Romans on the Capitol, and in the chapter every day the noise of a prudent brother is useful when he sees thoughtless offences. The noise of a goose drove back the enemy Gauls from the Capitol; but the noise of a prudent brother drives the ancient enemy from the chapter. The noise of a goose saved the city of Rome unharmed from enemy attack; the noise of a prudent brother guards his attention from being disturbed by wicked people.
Perhaps divine providence would not have displayed the natures of birds to us – unless, it may be, he wished to make them useful to us in some way.
Bees (Botanic Garden)
Bees [apes] are so named either because they cling to one another with their feet [a (by) + pes], or because they are born without feet [a (without) + pes], for they develop both feet and wings afterwards. These are diligent in the task of creating honey. They live in assigned dwellings; they build their homes with indescribable skill; they compose their honeycombs from different flowers; and they fill up their beehives with innumerable offspring in wax cells. They have armies and kings, and they wage battles. They flee from smoke and are provoked by a disturbance.
Many people know from observation that bees are born from the corpses of cattle. For to create these bees, the flesh of slaughtered calves is beaten; worms are created from the rotten gore. Afterwards, the worms become bees. Strictly speaking, however, the ones called ‘bees’ come from oxen, just as hornets are from horses, drones from mules, and wasps from asses.
The Greeks call the larger bees created in the honeycomb’s outer cells ‘castros’. Some people think they are called kings, because they lead their beehives [castra].
Among all the kinds of animals, only bees have shared offspring. They all live in one house; they enclose the borders of a single country; all their work is shared; their food is shared; their tasks are shared; their custom and produce is shared; their flight is shared.
They ordain a king for themselves, they appoint people, and though placed under a king they are free. For they also maintain his privilege of judgement, and have affection for him by the fidelity of their devotion, since they choose him as king in the same way as a deputy for themselves, and they honour him with the entire swarm. But the king is not selected by lot, because a lot involves chance rather than judgement, and often the worse candidate is preferred to the better one by the irrational falling of the lot.
None of the bees dare to leave their homes, nor go out into any pastures, unless the king has gone out first and has claimed authority for himself with his flight. They go forth through fragrant fields where they inhale the odours of the flowers of the garden, where streams flow among fragrant grasses, where the banks are pleasant. There, lively youth play their games, there men take their athletic persuits, there they find release of cares. The first foundations of the hives are laid as a delightful labour among the flowers and sweet herbs.
Sheep (South Hinksey)
The sheep is a soft wooly domestic animal, with a vulnerable body, a gentle spirit. Its Latin name, ‘ovis’, is derived from ‘oblations’, because when the ancients first began sacrificing, they did not kill cattle but sheep. Some people call them two-toothed, because some have two upper teeth along with eight others. The gentiles used to offer these especially in sacrifice.
When winter comes, the sheep grazes insatiably and tears at the grass voraciously, because it senses the coming sharpness of winter. It first stuffs itself with grass for food, since all the grass is destroyed by the freezing cold.
Sheep, as we said, represent innocent and simple people among Christians. Furthermore, at times the sheep also allegorically displays the mildness and patience of the Lord himself. A passage of Isaiah on the innocent Saviour’s death says, ‘as a sheep before her shearers is dumb, so he openeth not his mouth.’ [Isaiah 53.7] In the Gospel, sheep are the faithful people: ‘The sheep hear his voice’. [John 10.3] And in a psalm: ‘Thou hast put all things in subjection under his feet: sheep and oxen’. [Psalm 8.6–7] Two sheep represent the peoples of the nations that a man nourishes, that is Christ, on which it is read in the prophet, ‘in those days a man shall nourish a young cow and two sheep; and because of the abundance of milk he shall eat butter’. [Isaiah 7.21–22]
Peacocks (Harcourt Arboretum)
The peacock’s name comes from the sound of its call; its flesh is so tough that it hardly suffers decay, and it is not easy to cook. Concerning it, someone once said: ‘Do you admire him whenever he spreads out his jewelled wings, and can you hand him over, hard-hearted man, to the cruel cook?’ [Martial 13.70]
Because Solomon carried a peacock from distant lands, and it has different colours in its feathers, it is a sign of the gentile people, coming to Christ from remote parts of the earth, who also shine brightly, adorned with the grace of many virtues.
Andrew Dunning is the R.W. Hunt Curator of Medieval Manuscripts at the Bodleian Library and Supernumerary Fellow in Book History at Jesus College.
By Dr Andrew Dunning R.W. Hunt Curator of Medieval Manuscripts
Welcome to Dr Andrew Dunning, R.W. Hunt Curator of Medieval Manuscripts
January is my first month as the R.W. Hunt Curator of Medieval Manuscripts at the Bodleian Library. This position is named for Richard Hunt, the beloved Keeper of Western Manuscripts from 1945 until 1975. I am working with Martin Kauffmann (Head of Early and Rare Collections) and Matthew Holford (Tolkien Curator of Medieval Manuscripts). Together, we are responsible for the Bodleian’s premodern manuscripts from across Europe and the Byzantine Empire. I’m often asked: What does a curator do?
R.W. Southern’s obituary for Hunt notes that he was attracted to the Bodleian for the prospect of ‘helping and advising readers’. This remains my first priority. Curators make collections accessible: our catalogue descriptions interpret their contents, physical makeup, and history; we look for new acquisitions; and we produce new research to demonstrate the importance of underappreciated items. We also participate in the university’s teaching, collaborate on exhibitions, and promote public engagement. We’re constantly looking for ways to fund all this and grow the library’s capacity through grants and donations.
By caring for both collections and people, we are ensuring that Oxford’s manuscripts will be here for generations to come, and that future readers will still care about them. To read a medieval book, one must empathize with someone quite different from oneself – we all need to develop that skill. At a time when we are facing change and loss, preserving cultural heritage is crucial to human resilience. Manuscripts are for everyone.
My own research uses evidence for collaboration in manuscripts to reconstruct the relationships between textual communities of the twelfth and thirteenth centuries – producing prose analysis, digital resources, and new editions and translations of source texts. My forthcoming book Two Priors and a Princess: St Frideswide in Twelfth-Century Oxford, in collaboration with Benedicta Ward, reinterprets manuscripts made at St Frideswide’s Priory (now Christ Church) and shows how everyday people in medieval Oxford coped with physical and mental illness.
I was previously Munby Fellow in Bibliography at Cambridge University Library; a Mellon Fellow at the Pontifical Institute of Mediaeval Studies in Toronto; and Curator of Medieval Historical Manuscripts (1100–1500) at the British Library. I conducted my postgraduate work at the University of Toronto’s Centre for Medieval Studies.
It is my ambition to strengthen the Bodleian’s position as a hub for the university’s community of medievalists: our research, teaching, and public engagement. If you would like to discuss an idea or have a question about a manuscript, you can find me at our weekly coffee mornings, every Friday at 10:30–11:30 in the Visiting Scholars’ Centre of the Weston Library; or write me at